October 2020
A transcript of a pair of letters I wrote and posted this morning. The image below is of a recent linocut, a print of which I included in each envelope. The footnotes at the bottom give some contextual info that might be useful for readers other than Efro & Nic.
Dear Efrosini, dear Nic,[1]
I am drawing wildflowers: yarrow, Himalayan balsam, mayweed. I am printing. I am reading about corruption in Nigeria, histories of racist solidarity, and the potency of rhetorics of eschatology.[2] I am showing up (where I can), hanging out and asking questions; meeting with other PhD students in the department to figure out how we want our practices to be presented, nourished and challenged. And meeting others through Techne[3]: feeling an intense thrill and vulnerability at moments of mutual curiosity and (intellectual) flirtation.
When describing this PhD, I have often found myself using the phrase ‘the outside-inside’ to refer to the independent artist in the institution. What kinds of positioning, structures, rhetorics and obliviousness are required to maintain that tenuous construct? I guess this PhD project is ‘about’ too much, but if I want to look at the ‘outside-inside’ then I do think I need to study all three: the outside, the inside, and the outside-inside.
I’m curious about governance, and what governance can apprehend. What falls inside or outside its language and scrutiny, and therefore also its evaluation, remuneration, insurance policy, etc. Of the many forms of practice I am and will be engaged in, I wonder: what am I interested in passing by the ethics review?[4] And what will I keep secret – and how interesting or useful is it to make that secrecy tangible, loud, central? Cruising. Cash-in-hand economies. Covert epistemologies. What is it to ‘produce knowledge’ through something that officially didn’t happen? To my horror, O.J. Simpson’s book ‘If I Did It’ comes to mind. There is good reason, after all, for ethics panels, legislation, governance protocols – who am I to sneer at these?
And this stumbles into another question of the outside-inside: how to avoid getting stuck in ‘responding’ to the institution. The outside gets folded in, fully occupied and absorbed, becoming simply ‘the inside’. How – and why and for who – do we hold space in these organisations for an outside, and otherness: the promise of the outside, a new inside? I think about the autonomy of the artwork, its (continually failing) promise as something other; and how that promise is nowadays embodied in the figure of the artist. Was this always the case? Is this something new?
Everything is in crisis.[5] I am trying to be present in ways that I think are of most use. If you ever have a sense of how I can better support you, I trust that you will let me know.
With a smile, and deep respect, and excitement for our first meeting on Wednesday,
[1] My academic supervisors for this PhD project are Efrosini Protopapa and Nic Conibere. They are both artist-researchers at the University of Roehampton, and I consider them peers and colleagues within the UK freelance / experimental dance scene.
-- calculated results --
+++
## Crystal structures of LiMg6CrO8 (computed, ±7 meV/atom)

1) P4/mmm, 144.6 Å³ per formula unit, relative energy 10 meV/atom
   Li: 6 O at 2.07–2.28 Å
   Mg: 6 O at 2.00–2.23 Å
   Cr: 6 O at 1.95–2.07 Å
   O: 0 to 2 Cr at 1.95–2.07 Å, 4 to 6 Mg at 2.00–2.23 Å, 0 to 2 Li at 2.07–2.28 Å

2) P4/mmm, 143.1 Å³ per formula unit, relative energy 0 meV/atom
   Li: 6 O at 2.06–2.16 Å
   Mg: 6 O at 2.05–2.20 Å
   Cr: 6 O at 2.01–2.06 Å
   O: 2 to 6 Mg at 2.05–2.20 Å, 0 to 2 Li at 2.06–2.16 Å, 0 to 2 Cr at 2.01–2.06 Å

## Crystal structures of LiMg6Cu (±1.2 kcal/mol)

1) Amm2, 159.2 Å³ per formula unit, energy above the lowest 0.0 kcal/mol; a = 4.642 Å, b = 7.242 Å, c = 9.471 Å
   Li (0.500, 0.500, 0.098): 10 Mg at 2.87–3.17 Å
   Mg (0.000, 0.729, 0.131): 2 Li at 2.87 Å, 2 Cu at 2.95–3.03 Å, 9 Mg at 2.97–3.43 Å
   Mg (0.000, 0.500, 0.870): 10 Mg at 2.97–3.22 Å, 2 Li at 3.17 Å
   Mg (0.500, 0.789, 0.868): 2 Cu at 2.79 Å, 9 Mg at 2.95–3.43 Å, 2 Li at 2.98–3.02 Å
   Mg (0.500, 0.500, 0.635): 10 Mg at 2.95–3.22 Å, 2 Cu at 3.22 Å
   Cu (0.000, 0.500, 0.398): 10 Mg at 2.79–3.22 Å

2) Amm2, 161.1 Å³ per formula unit, energy above the lowest 3.6 kcal/mol; a = 4.858 Å, b = 6.289 Å, c = 10.549 Å
   Li (0.000, 0.500, 0.836): 10 Mg at 3.01–3.08 Å, 2 Cu at 3.14 Å
   Mg (0.000, 0.248, 0.087): 8 Mg at 3.01–3.17 Å, 2 Cu at 3.05–3.09 Å, 2 Li at 3.06–3.08 Å
   Mg (0.500, 0.242, 0.910): 8 Mg at 2.96–3.25 Å, 2 Cu at 2.98 Å, 2 Li at 3.02 Å
   Mg (0.500, 0.500, 0.169): 10 Mg at 2.96–3.18 Å, 2 Cu at 2.98 Å
   Mg (0.500, 0.500, 0.668): 10 Mg at 3.01–3.14 Å, 2 Li at 3.01 Å
   Cu (0.000, 0.500, 0.334): 10 Mg at 2.98–3.09 Å, 2 Li at 3.14 Å

## Crystal structures of LiMg6FeO8 (±7 meV/atom)

A) P4/mmm, 144.3 Å³ per formula unit, relative energy 0 meV/atom
   Li: 6 O at 2.07–2.16 Å
   Mg: 6 O at 2.05–2.18 Å
   Fe: 6 O at 2.03–2.07 Å
   O: 0 to 2 Fe at 2.03–2.07 Å, 2 to 6 Mg at 2.05–2.18 Å, 0 to 2 Li at 2.07–2.16 Å

B) P4/mmm, 146.0 Å³ per formula unit, relative energy 12 meV/atom
   Li: 6 O at 2.08–2.27 Å
   Mg: 6 O at 1.99–2.22 Å
   Fe: 6 O at 1.94–2.08 Å
   O: 0 to 2 Fe at 1.94–2.08 Å, 4 to 6 Mg at 1.99–2.22 Å, 0 to 2 Li at 2.08–2.27 Å

## Crystal structures of LiMg6Ga

A) Amm2, 168.2 Å³ per formula unit, energy above the lowest 1 meV/atom
   Li: 10 Mg at 3.07–3.13 Å, 2 Ga at 3.12 Å
   Mg: 8 Mg at 3.07–3.14 Å, 2 Li at 3.10–3.13 Å, 2 Ga at 3.11 Å
   Mg: 2 Ga at 3.06 Å, 2 Li at 3.07 Å, 8 Mg at 3.08–3.15 Å
   Mg: 10 Mg at 3.07–3.15 Å, 2 Li at 3.07 Å
   Mg: 10 Mg at 3.08–3.15 Å, 2 Ga at 3.08 Å
   Ga: 10 Mg at 3.06–3.12 Å, 2 Li at 3.12 Å
B) Amm2, 168.0 Å³ per formula unit, energy above the lowest 0 meV/atom
   Li: 10 Mg at 3.05–3.18 Å, 2 Ga at 3.05 Å
   Mg: 2 Li at 3.05–3.18 Å, 2 Ga at 3.06 Å, 8 Mg at 3.06–3.19 Å
   Mg: 10 Mg at 3.07–3.11 Å, 2 Li at 3.13 Å
   Mg: 2 Ga at 3.05–3.17 Å, 2 Li at 3.06 Å, 8 Mg at 3.07–3.17 Å
   Mg: 10 Mg at 3.08–3.13 Å, 2 Ga at 3.13 Å
   Ga: 2 Li at 3.05 Å, 10 Mg at 3.05–3.17 Å
+++
(end of the data)
[2] Chinua Achebe’s second novel ‘No Longer at Ease’ (1960), David Roediger’s article ‘Making Solidarity Uneasy’ (2016), and a chapter from Paul Gilroy’s book ‘Against Race: Imagining Political Culture beyond the Color Line’ (2000), respectively.
[3] Techne is the funding body which provides my PhD scholarship. Working across seven universities in London and the South East, it encourages contact and collaboration between students at different institutions.
[4] The ‘ethics review’ is a lengthy administrative process within the university at which PhD students (usually 9 months into their project) must declare what kinds of activity their research will take, and what provisions they will take to ensure the well-being of all involved. One of the problems of this is its bias towards ‘traditional’ forms of scholarly research (i.e. reading texts, writing, attending conferences, maybe doing a little fieldwork half-way through), over the more collaborative, embedded and open-ended nature of artistic research. The ethics review, as I understand it, would expect me to not undertake any artistic practice for the first year of this project; and then to be able to predict exactly what forms of activity (how I will collaborate, who I will collaborate with, and what kind of thing we will make) I will be undertaking from that point until the end of the project.
[5] A recent letter from Annabelle Mooney – the Head of School of Arts at Roehampton – has recently announced a proposal for significant redundancies across the academic staff. See a petition protesting this decision, with more info, here: https://www.change.org/p/university-of-roehampton-stop-3-2-million-cuts-to-arts-humanities-at-university-of-roehampton